Core Partners

EDUCatt – Ente per il diritto allo studio universitario dell’Università Cattolica
EDUCatt is the non-profit Foundation of the Cattolica University entrusted with the provision of Student Support Services. EDUCatt pays great attention to the centrality of the person: the aim of the Foundation is not only to provide services to students, but also to guide them to their future in order to help them to create value with their work, competence and knowledge.
The main goal is to provide services, ranging from accommodation to food service, from books and digital resources to scholarships and financial support, with the aim to match the real needs of the students and give them concrete solutions, keeping them up with technological development and innovation. In the last few years, EDUCatt has been at the forefront of the innovation on the students’ recognition and services provision at a European level, thanks to its participation in several partnerships related to this field.

ACRU – Associazione italiana dei Collegi e delle Residenze Universitarie
ACRU is an association gathering Italian Colleges and University Residences. Colleges and residences of this network wish to be considered as environments where students can grow from a civil and a cultural point of view, where intercultural and interreligious communication is possible and students are truly welcomed and accompanied throughout their academic path, also encouraging experiences abroad. The association, sharing Christian values and educational projects, promotes cooperation with the competent Ministry, the Conference of the Rectors of the Italian University (CRUI), Regions, Universities and Research Institutions.

Studierendenwerk Karlsruhe Anstalt des öffentlichen Rechts
On behalf of the state of Baden-Wuerttemberg, the Studierendenwerk Karlsruhe serves around 46,000 students in Karlsruhe and Pforzheim, covering all aspects of student life.
The fields in which SW-KA operates are:
• BAföG (Federal Law on Support in Education),
• student residence,
• dining halls and cafeterias,
• legal advice,
• short-term loans or degree loans,
• childcare,
• student culture,
• psychotherapeutic counselling,
• advice for International Students.
The International Student Center (ISC) of the Studierendenwerk Karlsruhe offers students assistance in any matter regarding student life. The ISC Organises and Plans a Comprehensive Program for All Students, International and German.

ISIC Association
ISIC allows students the world over to prove their official student status and make the most of thousands of targeted
student benefits in over 130 countries/territories.
Developed in 1953 to help nurture cross-cultural understanding and international exchange, ISIC provides students with access
to exclusive discounts on travel opportunities, allowing cardholders to discover and interact with new countries, cultures and languages at reduced rates.
ISIC has been endorsed by the United Nations Educational, Scientific and Cultural Organization (UNESCO) since 1968. The card is recognized by universities, academic institutions, student unions, national governments, financial institutions and ministries of education around the world.
In addition, ISIC provides Cobranded International Student Cards for more than 1.500 institutions around the world letting their student to be identified in their school, in their cities and also, around the world.

Sveuĉiliŝte u Dubrovniku
University of Dubrovnik is public university founded in 2003 and located in Dubrovnik, Croatia. It consists of seven departments with 257 employees.
The ITS Department of Economics and Business (DEB) was founded in 1970 as Faculty of Tourism and Foreign Trade Dubrovnik.
Today, DEB is involved in several projects and educational activities aimed at understanding digital transformation and how it changes the way people live and work as well as building of employability skills among students. Within DEB, operates a Center for Research on Digital Transformation CREDO.

Rivensco Consulting Ltd
Rivensco Consulting Ltd is an innovating company that aims to establish itself as a major link between the academic and business world. Rivensco maintains offices in all major cities in Cyprus and it provides training in different subject areas such as business, social enterprises, information technology and hospitality. With our experience in EU projects, we support local businesses to participate in European and national funding projects, including the local Chamber of Commerce, local Colleges, Universities, Ministries, Municipalities and other stakeholders. The effectiveness of our operations requires the cooperation with several small businesses and local stakeholders, including local media. We pay particular attention to the pivotal role of new technologies and the competitive advantage they offer.

One line below contains "CCc1cnc(C(=O)O)cn1: 0.0". Quote it in full.

~~~
## Electron affinities of radicals (computed, gas phase, 298.15 K, machine-learned potential, ±0.5 kcal/mol)

radical: anion | electron affinity (kcal/mol)
CC(C)C1CCC([O])CC1: CC(C)C1CCC([O-])CC1 | 45.7

-----

Isomers, calculated (isolated molecules, 298.15 K)

C12H12O2 (±0.6 kcal/mol)

isomer: enthalpy above the lowest of these (kcal/mol)
- O=C[C@H]1CC[C@@H](c2ccccc2)C1=O: 0.0
- O=C1C=CC[C@H](Oc2ccccc2)C1: 9.3
- c1ccc(COCc2ccco2)cc1: 22.4
- C#CC[C@H]1CC[C@H](c2ccco2)C1=O: 48.3

C8H11ClO2 (±0.5 kcal/mol)

- O=C/C(=C\O)[C@H]1CCC[C@H]1Cl: 0.0
- C=C/C=C(\COC)C(=O)CCl: 33.1

C6H15BO3Si (±0.2 kcal/mol)

- C[Si](C)(C)[C@H](O)/C=C/B(O)O: 0.0
- C[Si](C)(C)[C@H](O)/C=C\B(O)O: 0.9

C7H8N2O2 (±0.5 kcal/mol)

- CCc1cnc(C(=O)O)cn1: 0.0
- COc1ccnc(C(N)=O)c1: 1.8
- CC(=O)c1cnc(CO)cn1: 19.2
- COc1cnc(C(C)=O)cn1: 20.0

C4H7F2NO2 (±0.4 kcal/mol)

- N[C@H](CC(F)F)C(=O)O: 0.0
- N[C@H](O)C(=O)CC(F)F: 15.1
- O=N[C@H](CCO)C(F)F: 73.9

C17H16O (±0.3 kcal/mol)

- CC(=O)c1cccc(/C=C/Cc2ccccc2)c1: 0.0
- CC(=O)c1cccc(/C=C\Cc2ccccc2)c1: 0.4

-----

**Bonds broken and formed (calculated, gas phase, 298.15 K, bond dissociation enthalpies in kcal/mol, from a machine-learned potential, ±0.5 kcal/mol)**

CC(C)c1ncccc1Cl + CCl -> CC(C)(C)c1ncccc1Cl + Cl: ΔH -5.5 kcal/mol
  broken: C-H in CC(C)c1ncccc1Cl 90.5, C-Cl in CCl 83.6
  formed: C-C in CC(C)(C)c1ncccc1Cl 76.6, H-Cl in Cl 103.0
~~~

- CCc1cnc(C(=O)O)cn1: 0.0